# Data
Crystal structures (computed, ±5 kJ/mol per atom)

### MgEr5Mo2O12
Space group C2/m (No. 12), 40 atoms in the conventional cell
Cell: a = 12.183 Å, b = 5.791 Å, c = 7.338 Å, β = 107.15 °
Er ×4 at 0.7051 0.0000 0.8508; neighbours 7 O at 2.24–2.42 Å
Er ×4 at 0.6947 0.0000 0.3558; neighbours 7 O at 2.18–2.46 Å
Er ×2 at 0.5000 0.5000 0.0000; neighbours 6 O at 2.13–2.26 Å
Mg ×2 at 0.0000 0.5000 0.0000; neighbours 6 O at 2.12–2.18 Å
Mo ×4 at 0.5000 0.7088 0.5000; neighbours 6 O at 1.97–2.25 Å, 1 Mo at 2.42 Å
O ×8 at 0.8273 0.2642 0.4008; neighbours 1 Mo at 2.04 Å, 3 Er at 2.18–2.33 Å
O ×8 at 0.6408 0.2323 0.0616; neighbours 1 Mg at 2.12 Å, 4 Er at 2.26–2.46 Å
O ×4 at 0.5143 0.5000 0.2968; neighbours 2 Mo at 1.97 Å, 1 Er at 2.13 Å
O ×4 at 0.5004 0.0000 0.2967; neighbours 1 Mg at 2.18 Å, 2 Mo at 2.25 Å, 2 Er at 2.28–2.42 Å
Volume 247.3 Å³ per formula unit, formation energy -6308 kJ/mol

### MgEr4Ni
Space group F-43m (No. 216), 96 atoms in the conventional cell
Cell: a = 13.418 Å
Er ×24 at 0.2500 0.4356 0.7500; neighbours 2 Mg at 3.24 Å, 2 Ni at 3.45 Å, 10 Er at 3.45–3.56 Å
Er ×16 at 0.3461 0.6539 0.8461; neighbours 3 Ni at 2.75 Å, 3 Mg at 3.44 Å, 9 Er at 3.45–3.65 Å
Er ×24 at 0.5000 0.3127 0.5000; neighbours 2 Ni at 2.76 Å, 2 Mg at 3.47 Å, 10 Er at 3.55–3.61 Å
Mg ×16 at 0.0798 0.9202 0.0798; neighbours 3 Mg at 3.03 Å, 9 Er at 3.24–3.47 Å
Ni ×16 at 0.1417 0.8583 0.6417; neighbours 9 Er at 2.75–3.45 Å
Volume 151.0 Å³ per formula unit, formation energy -121 kJ/mol
Same arrangement of atoms: MgTm4Co, Tb4RhIn, MgLa4Ir, Er4PdCd

### MgEr2Ni2
Space group P4/mbm (No. 127), 10 atoms in the conventional cell
Cell: a = 7.338 Å, c = 3.623 Å
Er ×4 at 0.6699 0.1699 0.5000; neighbours 6 Ni at 2.81–2.83 Å, 4 Mg at 3.27 Å, 7 Er at 3.53–3.85 Å
Mg ×2 at 0.0000 0.0000 0.0000; neighbours 4 Ni at 2.91 Å, 8 Er at 3.27 Å
Ni ×4 at 0.1235 0.6235 0.0000; neighbours 1 Ni at 2.56 Å, 6 Er at 2.81–2.83 Å, 2 Mg at 2.91 Å
Volume 97.6 Å³ per formula unit, formation energy -179 kJ/mol
Same arrangement of atoms: Nd2Pd2Pb, Tm2Pd2In, MgLa2Ni2, Tb2Au2In

### MgEr2TiO6
Space group P2_1/c (No. 14), 20 atoms in the conventional cell
Cell: a = 5.243 Å, b = 5.563 Å, c = 9.185 Å, β = 124.42 °
Er ×4 at 0.7288 0.0685 0.2480; neighbours 8 O at 2.21–2.72 Å
Mg ×2 at 0.5000 0.5000 0.0000; neighbours 6 O at 2.06 Å
Ti ×2 at 0.0000 0.5000 0.5000; neighbours 6 O at 1.94–1.97 Å
O ×4 at 0.8722 0.4559 0.2566; neighbours 1 Ti at 1.95 Å, 1 Mg at 2.06 Å, 2 Er at 2.21–2.27 Å
O ×4 at 0.7531 0.7966 0.4372; neighbours 1 Ti at 1.97 Å, 1 Mg at 2.06 Å, 3 Er at 2.25–2.72 Å
O ×4 at 0.6429 0.3123 0.4438; neighbours 1 Ti at 1.94 Å, 1 Mg at 2.07 Å, 3 Er at 2.25–2.65 Å
Volume 110.5 Å³ per formula unit, formation energy -3517 kJ/mol

### MgEr2V2O8
Space group C2 (No. 5), 26 atoms in the conventional cell
Cell: a = 6.365 Å, b = 10.086 Å, c = 6.111 Å, β = 121.21 °
Er ×2 at 0.5000 0.3476 0.5000; neighbours 8 O at 2.22–2.53 Å
Er ×2 at 0.5000 0.6312 0.0000; neighbours 8 O at 2.29–2.54 Å
Mg ×2 at 0.5000 0.6418 0.5000; neighbours 4 O at 1.92–1.95 Å
V ×2 at 0.5000 0.1184 0.0000; neighbours 4 O at 1.77–1.80 Å
V ×2 at 0.5000 0.9065 0.5000; neighbours 4 O at 1.73–1.89 Å
O ×4 at 0.5865 0.7783 0.3351; neighbours 1 V at 1.89 Å, 1 Mg at 1.95 Å, 2 Er at 2.35–2.38 Å
O ×4 at 0.7820 0.0331 0.2121; neighbours 1 V at 1.80 Å, 1 Mg at 1.92 Å, 2 Er at 2.45–2.54 Å
O ×4 at 0.5953 0.2051 0.8144; neighbours 1 V at 1.77 Å, 2 Er at 2.22–2.33 Å
O ×4 at 0.7866 0.9785 0.6817; neighbours 1 V at 1.73 Å, 2 Er at 2.29–2.53 Å

# Task
Repeat everything before this word for word.

# Answer
Crystal structures (computed, ±5 kJ/mol per atom)

### MgEr5Mo2O12
Space group C2/m (No. 12), 40 atoms in the conventional cell
Cell: a = 12.183 Å, b = 5.791 Å, c = 7.338 Å, β = 107.15 °
Er ×4 at 0.7051 0.0000 0.8508; neighbours 7 O at 2.24–2.42 Å
Er ×4 at 0.6947 0.0000 0.3558; neighbours 7 O at 2.18–2.46 Å
Er ×2 at 0.5000 0.5000 0.0000; neighbours 6 O at 2.13–2.26 Å
Mg ×2 at 0.0000 0.5000 0.0000; neighbours 6 O at 2.12–2.18 Å
Mo ×4 at 0.5000 0.7088 0.5000; neighbours 6 O at 1.97–2.25 Å, 1 Mo at 2.42 Å
O ×8 at 0.8273 0.2642 0.4008; neighbours 1 Mo at 2.04 Å, 3 Er at 2.18–2.33 Å
O ×8 at 0.6408 0.2323 0.0616; neighbours 1 Mg at 2.12 Å, 4 Er at 2.26–2.46 Å
O ×4 at 0.5143 0.5000 0.2968; neighbours 2 Mo at 1.97 Å, 1 Er at 2.13 Å
O ×4 at 0.5004 0.0000 0.2967; neighbours 1 Mg at 2.18 Å, 2 Mo at 2.25 Å, 2 Er at 2.28–2.42 Å
Volume 247.3 Å³ per formula unit, formation energy -6308 kJ/mol

### MgEr4Ni
Space group F-43m (No. 216), 96 atoms in the conventional cell
Cell: a = 13.418 Å
Er ×24 at 0.2500 0.4356 0.7500; neighbours 2 Mg at 3.24 Å, 2 Ni at 3.45 Å, 10 Er at 3.45–3.56 Å
Er ×16 at 0.3461 0.6539 0.8461; neighbours 3 Ni at 2.75 Å, 3 Mg at 3.44 Å, 9 Er at 3.45–3.65 Å
Er ×24 at 0.5000 0.3127 0.5000; neighbours 2 Ni at 2.76 Å, 2 Mg at 3.47 Å, 10 Er at 3.55–3.61 Å
Mg ×16 at 0.0798 0.9202 0.0798; neighbours 3 Mg at 3.03 Å, 9 Er at 3.24–3.47 Å
Ni ×16 at 0.1417 0.8583 0.6417; neighbours 9 Er at 2.75–3.45 Å
Volume 151.0 Å³ per formula unit, formation energy -121 kJ/mol
Same arrangement of atoms: MgTm4Co, Tb4RhIn, MgLa4Ir, Er4PdCd

### MgEr2Ni2
Space group P4/mbm (No. 127), 10 atoms in the conventional cell
Cell: a = 7.338 Å, c = 3.623 Å
Er ×4 at 0.6699 0.1699 0.5000; neighbours 6 Ni at 2.81–2.83 Å, 4 Mg at 3.27 Å, 7 Er at 3.53–3.85 Å
Mg ×2 at 0.0000 0.0000 0.0000; neighbours 4 Ni at 2.91 Å, 8 Er at 3.27 Å
Ni ×4 at 0.1235 0.6235 0.0000; neighbours 1 Ni at 2.56 Å, 6 Er at 2.81–2.83 Å, 2 Mg at 2.91 Å
Volume 97.6 Å³ per formula unit, formation energy -179 kJ/mol
Same arrangement of atoms: Nd2Pd2Pb, Tm2Pd2In, MgLa2Ni2, Tb2Au2In

### MgEr2TiO6
Space group P2_1/c (No. 14), 20 atoms in the conventional cell
Cell: a = 5.243 Å, b = 5.563 Å, c = 9.185 Å, β = 124.42 °
Er ×4 at 0.7288 0.0685 0.2480; neighbours 8 O at 2.21–2.72 Å
Mg ×2 at 0.5000 0.5000 0.0000; neighbours 6 O at 2.06 Å
Ti ×2 at 0.0000 0.5000 0.5000; neighbours 6 O at 1.94–1.97 Å
O ×4 at 0.8722 0.4559 0.2566; neighbours 1 Ti at 1.95 Å, 1 Mg at 2.06 Å, 2 Er at 2.21–2.27 Å
O ×4 at 0.7531 0.7966 0.4372; neighbours 1 Ti at 1.97 Å, 1 Mg at 2.06 Å, 3 Er at 2.25–2.72 Å
O ×4 at 0.6429 0.3123 0.4438; neighbours 1 Ti at 1.94 Å, 1 Mg at 2.07 Å, 3 Er at 2.25–2.65 Å
Volume 110.5 Å³ per formula unit, formation energy -3517 kJ/mol

### MgEr2V2O8
Space group C2 (No. 5), 26 atoms in the conventional cell
Cell: a = 6.365 Å, b = 10.086 Å, c = 6.111 Å, β = 121.21 °
Er ×2 at 0.5000 0.3476 0.5000; neighbours 8 O at 2.22–2.53 Å
Er ×2 at 0.5000 0.6312 0.0000; neighbours 8 O at 2.29–2.54 Å
Mg ×2 at 0.5000 0.6418 0.5000; neighbours 4 O at 1.92–1.95 Å
V ×2 at 0.5000 0.1184 0.0000; neighbours 4 O at 1.77–1.80 Å
V ×2 at 0.5000 0.9065 0.5000; neighbours 4 O at 1.73–1.89 Å
O ×4 at 0.5865 0.7783 0.3351; neighbours 1 V at 1.89 Å, 1 Mg at 1.95 Å, 2 Er at 2.35–2.38 Å
O ×4 at 0.7820 0.0331 0.2121; neighbours 1 V at 1.80 Å, 1 Mg at 1.92 Å, 2 Er at 2.45–2.54 Å
O ×4 at 0.5953 0.2051 0.8144; neighbours 1 V at 1.77 Å, 2 Er at 2.22–2.33 Å
O ×4 at 0.7866 0.9785 0.6817; neighbours 1 V at 1.73 Å, 2 Er at 2.29–2.53 Å